In one of your email templates, specified REVIEW_REQUEST_ATTACHED_SUBSEQUENT you mention the following:
“This message is used when the Email-Attachment Review Process is selected in Management > Settings > Workflow > Review”
I can’t find that opportunity. Or does it just mean that you enable ‘Reviewers will have access to the submission file only after agreeing to review it’?
Niels Erik
Hi @nef,
What version of OJS are you using? (Including this in your posts will help save my wrists!)
Alec Smecher
Public Knowledge Project Team
Sorry. I’m translating OJS 3.0
Hi @nef,
OJS 3.0 doesn’t yet support email attachment based reviews, and I’m not sure what our approach to this will be yet. Do you need this feature? If so, can you describe why it’s preferred over having reviewers log in? I’ll pass this around our UI/UX group.
Alec Smecher
Public Knowledge Project Team
Hi Alec
No, I don’t need that. I’m just a hard working translator translating the OJS 3.0 including all the prepared emails . Among them you find the REVIEW_REQUEST_ATTACHED_SUBSEQUENT where it says ““This message is used when the Email-Attachment Review Process is selected in Management > Settings > Workflow > Review”” and I didn’t know how to translate that. But if you don’t support it I guess I can forget about that email
Niels Erik
Hi @nef,
Thanks – there are still some templates and locale keys that refer to concepts that existed in OJS 2.x but don’t (yet) in OJS 3.x. We’re working on these gradually – and some we will probably not opt to implement – so in the interests of not removing translations that will later become useful, we’ve left some of these in the locale files. If you like, leave those untranslated and they’ll remain in the translator plugin as unfinished until we decide whether to implement or remove from the English files. Pardon our mess as we continue to push forward on OJS 3.x!
Alec Smecher
Public Knowledge Project Team
But OJS 3.x *using also doesn’t allow Reviewer to access submission file before accepting to do the review, so maybe some journals want to use attachment-based reviews till you resolve the issue mentioned here:
For now, a Reviewer has no way to access submission file before accepting to do the review.
Hi @mjanjic75,
See Adding the link to a submission file for a reviewer in OJS 3.0 · Issue #1875 · pkp/pkp-lib · GitHub – that issue has been resolved (and a patch is there).
Alec Smecher
Public Knowledge Project Team
Excellently done, THANK YOU very much!
Tested it on XAMPP (hope that all interested users are aware that the files to be replaced are in lib/pkp directory, since there are same or similar directories in the OJS root directory), just waiting for the admin to replace them on web server.
Good morning, Alex. I really appreciate all of the help your project team gives. As just a tip to save your wrists, I dictated this reply in Dragon naturally speaking version 15, using a blue microphone, the Nessie, which does not require headphones.
Version 3.x here, installed at Gossamer Threads very recently. I have administrator rights and may soon have Gpanel rights, but in the earlier versions, as editor and publisher I have not installed patches and so forth. I do like the option of letting reviewers see the file before they decide whether to undertake the review. Is that now invokes for version GT installed 2 weeks ago? Or is a patch required>?
The main reason I am writing is this:
As I wrote an author: “On your other inquiry, there is a completed review form for each review, but in looking I couldn’t see that there actually was a document attached. In the old “look” there was a capacity for a reviewer to, in addition to completing the form, attach an annotated copy of the submission with comments, but in the new “look” I can’t see such attachments or the previous capacity to check a box giving the author access to the attachment. The option to include peer reviews in the editorial decision letter remains (and you received yours). The option to attach a file in the email with the editorial decision no longer appears, nor does the option to cc: or bcc: anyone in that email. It may be that in the new version, if the journal manager has invoked the requirement that a form be used in reviews, there is no longer a capacity to send attachments (perhaps due to the likelihood that the reviewer has failed to strip metadata from their attachment, making it too easy for the blind peer review process to be lost). I have created an Open Journal Systems forum discussion item with these issues.”
Next comes a data listing. The article continues afterwards.
<<<
Crystal structures (computed, from a machine-learned potential, ±0.03 eV per atom)

TlGaF6
Space group R-3 (No. 148), 24 atoms in the conventional cell
Cell: a = 5.069 Å, c = 14.024 Å
Tl ×3 at 0.6667 0.3333 0.3333; neighbours 6 F at 2.14 Å
Ga ×3 at 0.3333 0.6667 0.1667; neighbours 6 F at 1.88 Å
F ×18 at 0.3238 0.3601 0.0888; neighbours 1 Ga at 1.88 Å, 1 Tl at 2.14 Å
Volume 104.0 Å³ per formula unit, formation energy -19.25 eV per formula unit

GdF3
Space group Fm-3m (No. 225), 16 atoms in the conventional cell
Cell: a = 5.562 Å
Gd ×4 at 0.0000 0.0000 0.0000; neighbours 14 F at 2.41–2.78 Å
F ×8 at 0.7500 0.2500 0.7500; neighbours 4 Gd at 2.41 Å
F ×4 at 0.0000 0.5000 0.0000; neighbours 6 Gd at 2.78 Å
Volume 43.0 Å³ per formula unit
>>>
Back to the article.
I think this describes the dilemma. One reviewer did the form and said “see attached” and in the 2.x if they did I could see it. Now, even though they may have submitted the review before the upgrade, I can’t see it, and assume it is lost in the ozone. If you don’t get the reference, it is a song written by George Frane, aka Commander Cody and the Lost Planet Airmen, circa 1970.
Hi Alec,
I see the same Review_Request_Attached templates in our OJS 3.3 installation (Septentrio at UiT The Arctic University of Norway). And these templates are confusing our editors (I am in user support and I was also confused, lucky I found this thread in the forum).
In your 2016 post you indicated that the option of attaching a submission to the review request email is an old function, from OJS 2.x. The option is still not there in OJS 3.3?
Are you still considering to implement this option in OJS 3, is this why these templates are still hanging around? Or has someone just forgotten to delete them?
Thanks for your help,